10 Examples of Prepositions of Agent in Sentences

When it comes to the English language, prepositions can be used to describe various relationships between words. One type of preposition is a preposition of an agent, which is used to indicate the person or thing responsible for carrying out an action. In this article, we will explore 10 examples of prepositions of the agent in sentences to help you better understand how they function in context.

What is the Preposition of Agent?

The preposition of agent is a type of preposition that is used to show who or what performs the action of the verb in a passive sentence. It is typically introduced by the word “by” and is used to indicate the person, animal, or thing that is responsible for the action being performed.

For example, in the sentence “The cake was baked by my mom,” “by” is the preposition of agent, and it shows that “my mom” is the one who performed the action of baking the cake.

Related: 10 Examples of Prepositions of Manner

10 Examples of Prepositions of Agent in Sentences

The piece is interrupted here by a data listing:
Calculated conformers (isolated molecules, atoms numbered as in the SMILES, hydrogens last, ±0.004 eV)

NC[C@H]1CC[C@@H]1C(N)=O

conformer,shape,ΔE (eV)
1,H10-N1-C2-C3 -73°; N1-C2-C3-C4 -176°; C5-C6-C7-N8 -165°; C6-C7-N8-H20 11°; hydrogen bond N8-H···N1 2.10 Å,0.000
2,H10-N1-C2-C3 -156°; N1-C2-C3-C4 -165°; C5-C6-C7-N8 -146°; C6-C7-N8-H20 179°; hydrogen bond N8-H···N1 2.12 Å,0.067
3,H10-N1-C2-C3 171°; N1-C2-C3-C4 176°; C5-C6-C7-N8 15°; C6-C7-N8-H20 1°; hydrogen bond N1-H···O9 2.18 Å,0.131
4,H10-N1-C2-C3 71°; N1-C2-C3-C4 -55°; C5-C6-C7-N8 146°; C6-C7-N8-H20 176°,0.143
5,H10-N1-C2-C3 -58°; N1-C2-C3-C4 67°; C5-C6-C7-N8 129°; C6-C7-N8-H20 -179°,0.165

O=C(Nc1ccc(C(F)(F)C(=O)O)cc1)c1ccccc1

conformer,shape,ΔE (eV)
1,O1-C2-N3-C4 1°; C2-N3-C4-C5 -170°; C6-C7-C8-F9 -154°; C7-C8-C11-O12 -94°; C8-C11-O13-H25 -176°,0.000
2,O1-C2-N3-C4 1°; C2-N3-C4-C5 -176°; C6-C7-C8-F9 154°; C7-C8-C11-O12 94°; C8-C11-O13-H25 176°,0.001
3,O1-C2-N3-C4 1°; C2-N3-C4-C5 6°; C6-C7-C8-F9 -161°; C7-C8-C11-O12 -95°; C8-C11-O13-H25 -176°,0.008

CN(C)c1ccccc1C(=O)Nc1ccccc1

conformer,shape,ΔE (eV)
1,C1-N2-C4-C5 107°; C8-C9-C10-O11 -22°; C9-C10-N12-C13 -180°; C10-N12-C13-C14 4°,0.000
2,C1-N2-C4-C5 -18°; C8-C9-C10-O11 -25°; C9-C10-N12-C13 180°; C10-N12-C13-C14 0°,0.003
3,C1-N2-C4-C5 -57°; C8-C9-C10-O11 -2°; C9-C10-N12-C13 -179°; C10-N12-C13-C14 179°,0.037

CC(C)O[C@H](F)C[C@]1(Br)N[C@H](B(O)O)[C@H](N(C)C)[C@H]1Cl

conformer,shape,ΔE (eV)
1,C1-C2-O4-C5 -82°; C2-O4-C5-F6 -76°; O4-C5-C7-C8 175°; C5-C7-C8-Br9 61°; N10-C11-B12-O13 141°,0.000
2,C1-C2-O4-C5 154°; C2-O4-C5-F6 -77°; O4-C5-C7-C8 -84°; C5-C7-C8-Br9 73°; N10-C11-B12-O13 -20°; hydrogen bond O13-H···N10 2.22 Å,0.014
3,C1-C2-O4-C5 -164°; C2-O4-C5-F6 -85°; O4-C5-C7-C8 174°; C5-C7-C8-Br9 59°; N10-C11-B12-O13 164°,0.041
4,C1-C2-O4-C5 98°; C2-O4-C5-F6 -64°; O4-C5-C7-C8 35°; C5-C7-C8-Br9 61°; N10-C11-B12-O13 -30°; hydrogen bond N10-H···O4 2.15 Å,0.225

CC(C)O[C@H](F)C[C@]1(Br)N[C@H](B(O)O)[C@@H](N(C)C)[C@H]1Cl

conformer,shape,ΔE (eV)
1,C1-C2-O4-C5 -161°; C2-O4-C5-F6 -80°; O4-C5-C7-C8 -81°; C5-C7-C8-Br9 -70°; N10-C11-B12-O13 -157°; hydrogen bond O13-H···N16 2.06 Å,0.000
2,C1-C2-O4-C5 -75°; C2-O4-C5-F6 -62°; O4-C5-C7-C8 -81°; C5-C7-C8-Br9 -68°; N10-C11-B12-O13 7°; hydrogen bond O14-H···N16 2.14 Å,0.256
3,C1-C2-O4-C5 83°; C2-O4-C5-F6 -77°; O4-C5-C7-C8 48°; C5-C7-C8-Br9 163°; N10-C11-B12-O13 -25°; hydrogen bond O13-H···N10 2.25 Å,0.300
4,C1-C2-O4-C5 -84°; C2-O4-C5-F6 -76°; O4-C5-C7-C8 175°; C5-C7-C8-Br9 59°; N10-C11-B12-O13 59°,0.307
5,C1-C2-O4-C5 88°; C2-O4-C5-F6 -78°; O4-C5-C7-C8 175°; C5-C7-C8-Br9 58°; N10-C11-B12-O13 53°,0.341

CC(C)O[C@H](F)C[C@]1(Br)N[C@H](B(O)O)[C@@H](N(C)C)[C@@H]1Cl

conformer,shape,ΔE (eV)
1,C1-C2-O4-C5 154°; C2-O4-C5-F6 -76°; O4-C5-C7-C8 175°; C5-C7-C8-Br9 61°; N10-C11-B12-O13 -157°; hydrogen bond O13-H···N16 2.08 Å,0.000
2,C1-C2-O4-C5 -152°; C2-O4-C5-F6 -77°; O4-C5-C7-C8 -137°; C5-C7-C8-Br9 -58°; N10-C11-B12-O13 26°; hydrogen bond O14-H···N16 2.07 Å,0.194
3,C1-C2-O4-C5 161°; C2-O4-C5-F6 -66°; O4-C5-C7-C8 -67°; C5-C7-C8-Br9 -177°; N10-C11-B12-O13 17°; hydrogen bond N10-H···O4 2.22 Å; hydrogen bond O14-H···N16 2.00 Å,0.233
4,C1-C2-O4-C5 155°; C2-O4-C5-F6 -76°; O4-C5-C7-C8 174°; C5-C7-C8-Br9 59°; N10-C11-B12-O13 -25°; hydrogen bond O13-H···N10 2.29 Å,0.302
5,C1-C2-O4-C5 96°; C2-O4-C5-F6 -70°; O4-C5-C7-C8 -144°; C5-C7-C8-Br9 -64°; N10-C11-B12-O13 143°,0.732

Prepositions of agent are used to indicate the agent or doer of an action in a sentence. Here are 10 examples of prepositions of agent:

  1. By: The cake was baked by my sister.
  2. With: The painting was created with a paintbrush.
  3. From: The message was sent from my phone.
  4. Through: The bullet was fired through the gun.
  5. On: The report was written on a computer.
  6. In: The car was manufactured in Japan.
  7. At: The book was written at the author’s desk.
  8. Upon: The decision was made upon further investigation.
  9. About: The speech was given about climate change.
  10. Of: The invention was the work of Thomas Edison.

[a table of results, not part of this article]
/*
Geometry, computed (isolated molecules, Å, at the energy minimum):

CC(=O)N[C@@H]1NCCCC[C@H]2CCO[C@](Cl)(C(C)C)C[C@@H]21, C16H29ClN2O2

Rotational constants (GHz): 0.371, 0.246, 0.182

50
CC(=O)N[C@@H]1NCCCC[C@H]2CCO[C@](Cl)(C(C)C)C[C@@H]21 C16H29ClN2O2
Cl 1.22 -2.30 2.78
H -1.09 2.17 -2.08
C 1.57 -1.16 -2.63
H 0.46 0.04 -4.04
H 1.83 0.54 -0.87
H 1.68 -2.56 -0.20
H -1.34 -2.88 -0.26
C -2.40 1.73 0.06
H 2.76 1.23 -2.47
H -0.75 0.76 2.28
H -1.53 -0.12 0.21
H 0.67 -3.27 -1.43
H 0.11 1.29 4.46
C 0.92 0.08 -0.50
N -0.28 1.56 -2.05
C -3.64 1.21 0.74
H -1.97 -0.03 4.31
H -0.21 -3.59 0.90
C -0.41 -2.71 0.28
C -0.12 1.20 -0.64
H -3.70 0.12 0.72
H 1.57 0.68 1.45
O -0.73 -1.61 1.14
C 0.30 -1.00 1.85
H -1.19 -1.61 4.15
H 1.28 3.00 -1.97
H -2.31 -1.05 2.90
C 1.49 -0.03 -3.66
H 0.23 2.07 -0.06
H 2.11 -0.33 -4.51
H 0.92 -0.27 4.61
H 1.51 0.92 3.46
H 2.24 -0.83 0.91
C 1.96 1.35 -3.20
C 0.72 -2.46 -0.70
C 1.32 -0.26 0.95
C 0.61 0.50 3.90
H -0.40 -1.01 -1.82
N -1.41 0.82 -0.13
C -1.53 -0.73 3.59
O -2.28 2.90 -0.29
C -0.36 -0.07 2.88
H 2.41 1.88 -4.04
H 1.40 -2.10 -3.16
H -3.63 1.54 1.77
H 0.42 2.81 -3.49
H 2.60 -1.21 -2.25
C 0.62 -1.12 -1.43
H -4.51 1.64 0.25
C 0.84 2.26 -2.65

C#C[C@@H]1CCS[C@@H](C(=O)O)SC1, C8H10O2S2

Rotational constants (GHz): 1.197, 0.562, 0.497

22
C#C[C@@H]1CCS[C@@H](C(=O)O)SC1 C8H10O2S2
H 1.14 -2.15 1.83
O -1.95 -1.36 1.27
C 0.71 1.40 1.02
S 0.66 0.12 2.29
C -0.35 0.89 -1.27
S 1.01 -1.45 -0.36
H -1.29 -1.01 -0.89
H 0.82 2.30 1.63
H 1.62 1.29 0.43
H -1.23 1.17 -1.86
C -0.34 -0.64 -1.26
C 0.47 -1.43 1.36
H -0.71 2.60 -0.05
C -0.94 -1.98 1.46
H -1.85 -3.58 1.77
C 0.82 1.42 -1.97
O -0.92 -3.29 1.76
C 1.80 1.85 -2.54
C -0.52 1.54 0.11
H -0.21 -1.01 -2.28
H -1.40 1.11 0.60
H 2.65 2.22 -3.04

* * *

Calculated bond lengths and angles (gas phase, atoms numbered as in the SMILES, hydrogens last)

**CC(=O)[C@H]1CCC[C@@H]1NC(=O)c1ccc(O)cc1**

bond: length (Å)
C1-C2: 1.502
C2=O3: 1.213
C2-C4: 1.521
C4-C5: 1.542
C5-C6: 1.535
C6-C7: 1.527
C7-C8: 1.523
C8-N9: 1.453
N9-C10: 1.356
C10=O11: 1.225
C10-C12: 1.491
C12:C13: 1.393
C13:C14: 1.386
C14:C15: 1.392
C15-O16: 1.360
C15:C17: 1.391
C17:C18: 1.386
C8-C4: 1.557
C18:C12: 1.396

angle: value (degrees)
C1-C2-O3: 122.6
C1-C2-C4: 115.8
O3-C2-C4: 121.6
C2-C4-C5: 113.4
C2-C4-C8: 107.4
C5-C4-C8: 105.7
C4-C5-C6: 106.3
C5-C6-C7: 103.0
C6-C7-C8: 103.4
C7-C8-N9: 109.7
C7-C8-C4: 103.4
N9-C8-C4: 111.0
C8-N9-C10: 120.6
N9-C10-O11: 121.5

**CC(=O)[C@H]1CCC[C@H]1N[C@H]1NCCC[C@H]2NCN[C@H]2O1**

bond: length (Å)
C1-C2: 1.505
C2=O3: 1.217
C2-C4: 1.508
C4-C5: 1.539
C5-C6: 1.536
C6-C7: 1.542
C7-C8: 1.536
C8-N9: 1.449
N9-C10: 1.433
C10-N11: 1.442
N11-C12: 1.466
C12-C13: 1.521
C13-C14: 1.527
C14-C15: 1.527
C15-N16: 1.464
N16-C17: 1.447
C17-N18: 1.472
N18-C19: 1.446
C19-O20: 1.434
C8-C4: 1.548
O20-C10: 1.425
C19-C15: 1.550

angle: value (degrees)
C1-C2-O3: 121.7
C1-C2-C4: 116.1
O3-C2-C4: 122.2
C2-C4-C5: 109.4
C2-C4-C8: 114.9
C5-C4-C8: 101.2
C4-C5-C6: 104.3
C5-C6-C7: 105.6
C6-C7-C8: 106.2
C7-C8-N9: 111.5
C7-C8-C4: 105.1
N9-C8-C4: 119.6
C8-N9-C10: 114.8
N9-C10-N11: 109.6

**CC(=O)[C@H]1CCC[C@H]1N[C@@H]1NCCC[C@H]2NCN[C@@H]2O1**

bond: length (Å)
C1-C2: 1.503
C2=O3: 1.217
C2-C4: 1.515
C4-C5: 1.543
C5-C6: 1.543
C6-C7: 1.542
C7-C8: 1.533
C8-N9: 1.456
N9-C10: 1.429
C10-N11: 1.445
N11-C12: 1.464
C12-C13: 1.523
C13-C14: 1.528
C14-C15: 1.526
C15-N16: 1.479
N16-C17: 1.464
C17-N18: 1.461
N18-C19: 1.460
C19-O20: 1.407
C8-C4: 1.545
O20-C10: 1.440
C19-C15: 1.561

angle: value (degrees)
C1-C2-O3: 121.3
C1-C2-C4: 115.9
O3-C2-C4: 122.7
*/

10 Examples of Prepositions of Agent

Preposition Of Agent Exercises With Answers

Here are some exercises on prepositions of agent with answers:

Exercise 1:

Complete the following sentences using the correct preposition of agent.

The painting was created ___ Rembrandt.

Answer: by

The book was written ___ a famous author.

Answer: by

The cake was baked ___ my mom.

Answer: by

The movie was directed ___ Steven Spielberg.

Answer: by

The song was composed ___ John Lennon.

Answer: by

Exercise 2:

Choose the correct preposition of agent to complete the following sentences.

The message was sent ___ my phone.

Answer: by

The car was stolen ___ a thief.

Answer: by

The cake was made ___ my sister.

Answer: by

The bridge was built ___ engineers.

Answer: by

The play was written ___ Shakespeare.

Answer: by

~~~
Computed geometry (isolated molecules, Å, at the energy minimum)

C=Cc1cc(CN)nc(C#N)n1, C8H8N4:

Rotational constants (GHz): 1.058, 0.803, 0.460

20
C8H8N4
H 2.92 1.97 2.25
C -0.55 -0.00 -1.06
H 0.96 1.43 -0.46
C 0.40 0.54 -0.20
N -0.04 -1.20 1.35
C -1.75 0.15 -3.21
C -1.64 -2.84 0.82
H 1.38 2.43 2.03
H 2.50 -0.26 1.95
H -2.32 -0.74 -2.97
H -0.27 1.51 -2.59
C 1.64 0.40 2.02
N -2.22 -3.80 1.11
H 1.20 0.25 3.01
C -0.84 0.62 -2.35
C 0.63 -0.09 1.01
N 2.07 1.76 1.73
N -1.22 -1.12 -0.73
H -1.94 0.64 -4.15
C -0.92 -1.64 0.45

N/C=C\C=C\C1CC1, C7H11N:

Rotational constants (GHz): 5.448, 0.854, 0.776

19
C7H11N
C -2.35 0.70 -0.13
H 2.09 1.72 -1.03
C -2.78 -0.73 -0.31
H 3.70 1.57 -1.42
C 3.01 0.09 -0.22
H -2.31 -0.34 1.80
C -1.85 -0.34 0.82
H -0.25 -1.77 1.24
H -3.08 1.41 0.23
C 1.96 -0.59 0.27
H 3.99 -0.36 -0.18
H -2.34 -1.28 -1.13
H 2.15 -1.57 0.70
H -1.66 1.10 -0.86
C 0.59 -0.10 0.30
C -0.44 -0.79 0.80
N 2.99 1.38 -0.73
H 0.39 0.88 -0.11
H -3.80 -0.99 -0.06

C[S@](=O)CCOc1ccccc1, C9H12O2S:

Rotational constants (GHz): 2.073, 0.373, 0.355

24
C9H12O2S
H 0.81 -2.18 -1.14
O 0.02 0.17 -0.74
H -2.01 0.15 1.08
C -1.54 -3.20 1.09
C -0.54 -0.89 -0.10
H 3.61 1.81 0.25
H 0.60 2.09 -2.20
C -0.00 -2.14 -0.42
C -0.53 1.45 -0.46
C -2.07 -1.96 1.41
H -0.48 1.68 0.61
H -1.57 1.49 -0.78
H -0.32 3.38 -1.38
C 0.28 2.47 -1.23
H -2.88 -1.89 2.12
C -0.50 -3.28 0.17
H -0.08 -4.25 -0.08
C 2.69 1.56 -0.28
H 2.91 1.24 -1.29
H 2.13 0.80 0.26
O 1.27 3.33 1.07
C -1.58 -0.80 0.82
S 1.73 3.08 -0.32
H -1.93 -4.10 1.56

C=CCNc1cc(S(=O)(=O)c2c[nH]nn2)cc(N)c1CCO, C13H17N5O3S:

Rotational constants (GHz): 0.386, 0.175, 0.145

39
C13H17N5O3S
H 3.93 2.63 0.16
O 3.04 2.63 0.51
H 1.43 -2.96 2.40
C -0.54 -0.87 -1.07
C -0.61 0.13 -2.02
C -3.50 -3.06 -0.07
S -1.16 -2.46 -1.47
H -5.57 -2.91 0.39
H -1.00 -0.08 -3.00
H 0.39 -0.81 2.88
C -0.16 1.41 -1.67
N -4.91 -1.69 -1.11
O -1.07 -2.64 -2.89
N -4.77 -2.63 -0.15
H 2.39 3.13 -1.40
H 1.73 1.55 1.75
O -0.62 -3.42 -0.57
H 0.62 3.20 1.07
C 0.34 1.66 -0.39
H -3.15 -3.81 0.62
N 0.99 0.87 1.80
C 2.35 -2.43 2.17
H 3.19 -3.02 1.86
N -0.18 2.41 -2.65
C 2.20 3.39 -0.36
H 1.55 0.24 3.67
H 0.06 -1.50 0.88
C 0.76 3.06 -0.01
C -0.02 -0.67 0.20
C 1.29 -0.22 2.71
H 3.35 -0.60 2.01
C -2.86 -2.35 -1.04
C 0.45 0.61 0.54
H -0.31 3.35 -2.30
C 2.42 -1.10 2.27
H 0.11 3.79 -0.49
H -0.82 2.22 -3.40
H 2.38 4.46 -0.23
N -3.75 -1.52 -1.65

NCCOC(=O)[C@H](O)C=O, C5H9NO4:

Rotational constants (GHz): 2.096, 0.975, 0.745

19
C5H9NO4
O 1.17 0.81 -2.97
H -0.85 -2.33 1.06
O 1.80 -0.48 -0.71
C -0.05 -1.62 0.92
H -1.50 0.59 1.41
C 0.13 0.53 -2.08
C -0.40 1.84 -1.50
H 1.99 0.56 -2.52
H 0.24 -1.18 2.96
H -0.10 2.72 -2.10
H 0.82 0.08 1.88
H 0.91 -2.13 0.79
C -0.00 -0.63 2.05
H -0.69 0.04 -2.60
H -1.31 0.60 3.02
C 0.62 -0.36 -0.96
O -0.38 -0.93 -0.31
O -1.07 1.94 -0.51
N -1.31 -0.00 2.21


Computed geometry (gas phase, Å, at the energy minimum)

21
C8H12S
H -0.0786 -2.7508 -0.1863
H 1.6598 1.9541 0.1453
H 1.5494 -1.0639 -1.2503
H 1.9642 -1.5110 1.2204
S -1.3229 0.2723 1.8274
H -3.1052 -1.3479 2.0049
H 2.7528 3.1298 -1.6768
H 1.7295 2.2056 -2.9070
C 1.9870 2.3933 -1.8725
C -0.2811 -1.1395 1.4276
C 1.3763 1.7457 -0.8813
C 0.3171 0.7060 -1.0655
H -2.9242 -0.7323 0.3439
C -0.0390 -1.7048 0.0656
C -2.9084 -0.4656 1.3991
H -0.5821 0.9960 -0.5276
H -0.3641 -1.9037 2.1957
C 0.8009 -0.6497 -0.5774
H 0.0664 0.6172 -2.1246
H -3.6767 0.2780 1.5952
C 1.0788 -1.0289 0.8441

Structure: C=CC[C@@H]1[C@@H]2[C@H](SC)[C@H]12
~~~
-- end --

Exercise 3:

Complete the following sentences using the correct preposition of agent.

The bicycle was repaired ___ a mechanic.

Answer: by

The sculpture was carved ___ a famous artist.

Answer: by

The house was designed ___ an architect.

Answer: by

The concert was conducted ___ a famous musician.

Answer: by

The novel was published ___ a well-known publishing house.

Answer: by